4. Color Reflectance Spectroscopy: A Tool
for Rapid Characterization of Deep Sea Sediments
A.C. Mix, W. Rugh, N.G. Pisias, S. Veirs, Leg 138 Shipboard Sedimentologists
(T. Hagelberg, S. Hovan, A. Kemp, M. Leinen, M. Levitan, and C. Ravelo), and
the Leg 138 Scientific Party
5. Development of Composite Depth Sections
for Sites 844 through 854
T. Hagelberg, N. Shackleton, N. Pisias, and Shipboard Scientific Party
6. Sedimentation Rates: Toward a GRAPE
Density Stratigraphy for Leg 138 Carbonate Sections
N.J. Shackleton and Shipboard Scientific Party
7. Site Surveys
L.A. Mayer, N.G. Pisias, A.C. Mix, M.W. Lyle, P. Arason, and D. Mosher
8. Composition Maps of Surface Sediments
of the Eastern Tropical Pacific Ocean
M. Lyle
doi:10.2973/odp.proc.ir.138.108.1992 |
Chapters 5–6
Chapter 5, Figure 6.
Comparison of GRAPE density records with downhole density logs. Chapter 6, Figure 1. GRAPE density records for Sites 844 through 854 vs.
Chapters 9–19
Chapter 9, Figure 26. Percentage of reflectance, GRAPE density, and magnetic
susceptibility for Site 844. Chapter 10, Figure 34. Percentage of reflectance, GRAPE density, and
magnetic susceptibility for Site 845. Chapter 11, Figure 21. Percentage of reflectance, GRAPE density, and
magnetic susceptibility for Site 846. Chapter 12, Figure 19. Percentage of reflectance, GRAPE density, and
magnetic susceptibility for Site 847. Chapter 13, Figure 24. Magnetic susceptibility, GRAPE density, and
percentage of reflectance for Site 848. Chapter 14, Figure 20. GRAPE density and percentage of reflectance for Site
849. Chapter 15, Figure 25. Magnetic susceptibility, GRAPE density, and
percentage of reflectance for Site 850. Chapter 16, Figure 25. Magnetic susceptibility, GRAPE density, and
percentage of reflectance for Site 851. Chapter 17, Figure 21. Magnetic susceptibility, GRAPE density, and
percentage of reflectance for Site 852. Chapter 18, Figure 18. Magnetic susceptibility, GRAPE density, and
percentage of reflectance for Site 853. Chapter 19, Figure 18. Magnetic susceptibility, GRAPE density, and
percentage of reflectance for Site 854.
The entire data set for the following is available in
the DATA directory. Please
refer to the README_1ST.TXT file for information about these files.
Chapter 6:
Table 1. GRAPE density events
for Sites 846 through 853. Table 2. Sedimentation rates based on data in Table 1. Table 3. GRAPE density events from Table 1 and depths estimated for the
equivalent events. Table 4. Sedimentation rates based on data in Table 3.
Chapter 9:
Table 1. Summary of coring operations at Site 844. Table 3. Interval and depth constraints of nannofossil events. Table 4. Interval and depth constraints of foraminifer events. Table 5. Interval and depth constraints of radiolarian events. Table 6. Interval and depth constraints of diatom events. Table 10. Reversal boundary depths from Site 844. Table 11. Depths of top and bottom of each core in composite depth section. Table 12. Control points for accumulation rates. Table 13. Interstitial-water geochemical data for Holes 844A and 844B. Table 14. Percentages of total carbon, inorganic carbon, calcium carbonate,
organic carbon, and nitrogen. Table 16. Average values of sedimentary parameters. Table 17. Index properties data from Site 844. Table 18. Compressional-wave velocity data. Table 19. Vane shear strength data. Table 20. Thermal conductivity data. Table 22. Summary of traveltimes, depths, and ages for reflectors.
Chapter 10:
(numbers from a calculation from elsewhere)
+++
Geometry, calculated (isolated molecules, Å, at the energy minimum)

c1cc(NC[C@@H]2S[C@@H]3NCC[C@H]4CCC[C@]423)c[nH]1, C14H21N3S

39
c1cc(NC[C@@H]2S[C@@H]3NCC[C@H]4CCC[C@]423)c[nH]1
C 2.885 3.511 -0.187
C 2.326 2.404 -0.784
C 0.926 2.645 -0.890
N -0.058 1.779 -1.408
C 0.409 0.527 -1.984
C 0.721 -0.473 -0.890
S 1.593 -2.040 -1.451
C 0.739 -2.350 0.172
N 0.368 -3.481 0.966
C 0.099 -2.892 2.320
C -0.361 -1.386 2.351
C -1.175 -1.146 1.093
C -2.111 -0.019 0.697
C -2.509 -0.499 -0.737
C -1.511 -1.634 -1.141
C -0.349 -1.369 -0.180
C 0.683 3.890 -0.351
N 1.889 4.405 0.061
H 3.906 3.723 0.072
H 2.866 1.529 -1.101
H -0.681 2.264 -2.033
H 1.311 0.667 -2.594
H -0.366 0.147 -2.646
H 1.370 -0.001 -0.150
H 1.427 -1.804 0.820
H -0.478 -3.903 0.602
H -0.671 -3.508 2.784
H 1.007 -3.000 2.912
H 0.500 -0.719 2.420
H -0.958 -1.231 3.251
H -1.833 -2.029 1.081
H -1.592 0.938 0.649
H -2.977 0.080 1.351
H -3.534 -0.865 -0.755
H -2.449 0.329 -1.442
H -1.949 -2.615 -0.947
H -1.241 -1.609 -2.194
H -0.236 4.434 -0.228
H 2.012 5.300 0.492

Rotational constants (GHz): 0.621, 0.252, 0.240

c1cc(NCCCc2cnccn2)ncn1, C11H13N5

29
c1cc(NCCCc2cnccn2)ncn1
C 3.833 1.172 1.575
C 2.487 0.914 1.636
C 2.016 -0.200 0.911
N 0.704 -0.541 0.933
C 0.146 -1.516 0.018
C 0.017 -1.007 -1.417
C -0.628 0.381 -1.523
C -1.976 0.459 -0.870
C -3.155 0.295 -1.602
N -4.364 0.331 -1.048
C -4.396 0.539 0.269
C -3.235 0.710 1.010
N -2.024 0.670 0.452
N 2.859 -0.960 0.201
C 4.146 -0.607 0.237
N 4.700 0.414 0.875
H 4.255 2.016 2.104
H 1.815 1.532 2.213
H 0.052 0.158 1.254
H 0.774 -2.404 0.030
H -0.831 -1.790 0.413
H -0.567 -1.731 -1.989
H 1.010 -0.960 -1.866
H -0.721 0.650 -2.575
H 0.023 1.120 -1.054
H -3.111 0.136 -2.672
H -5.368 0.572 0.742
H -3.278 0.884 2.077
H 4.817 -1.237 -0.333

Rotational constants (GHz): 1.557, 0.248, 0.231

c1cc(NCCS[C@@H]2CCC[C@@H]3OCOC[C@@H]32)ncn1, C14H21N3O2S

41
c1cc(NCCS[C@@H]2CCC[C@@H]3OCOC[C@@H]32)ncn1
C 4.551 1.195 2.678
C 3.210 0.927 2.801
C 2.325 1.818 2.165
N 0.979 1.648 2.243
C 0.083 2.414 1.407
C -1.352 1.970 1.629
S -1.629 0.187 1.470
C -0.961 -0.140 -0.190
C -1.721 0.581 -1.297
C -1.098 0.258 -2.652
C -1.116 -1.245 -2.907
C -0.373 -1.982 -1.798
O -0.364 -3.394 -1.997
C -1.600 -3.996 -1.720
O -2.024 -3.781 -0.406
C -2.220 -2.394 -0.170
C -0.902 -1.658 -0.394
N 2.779 2.870 1.479
C 4.107 3.021 1.442
N 5.032 2.252 1.995
H 5.286 0.548 3.138
H 2.850 0.075 3.358
H 0.644 0.736 2.515
H 0.171 3.472 1.653
H 0.358 2.321 0.352
H -1.666 2.194 2.649
H -2.011 2.511 0.953
H 0.073 0.219 -0.194
H -2.771 0.282 -1.281
H -1.695 1.658 -1.123
H -1.631 0.782 -3.446
H -0.066 0.622 -2.671
H -2.153 -1.579 -2.965
H -0.646 -1.491 -3.858
H 0.679 -1.692 -1.846
H -2.368 -3.630 -2.413
H -1.456 -5.064 -1.843
H -2.557 -2.300 0.859
H -3.013 -2.016 -0.825
H -0.193 -2.076 0.324
H 4.462 3.878 0.886

Rotational constants (GHz): 0.521, 0.152, 0.142

c1cc(NCCS[C@@H]2CCC[C@H]3OCOC[C@@H]32)ncn1, C14H21N3O2S

41
c1cc(NCCS[C@@H]2CCC[C@H]3OCOC[C@@H]32)ncn1
C -1.086 -2.417 -4.682
C -1.115 -1.297 -3.888
C -1.900 -1.366 -2.722
N -2.008 -0.304 -1.880
C -2.596 -0.454 -0.567
C -2.469 0.842 0.215
S -0.793 1.526 0.281
C 0.153 0.093 0.907
C -0.293 -0.350 2.301
C 0.051 0.676 3.377
C 1.542 1.005 3.376
C 1.977 1.468 2.004
O 3.382 1.691 2.019
C 3.833 2.099 0.758
O 3.626 1.129 -0.230
C 2.236 0.882 -0.391
C 1.646 0.429 0.936
N -2.581 -2.473 -2.413
C -2.474 -3.490 -3.274
N -1.769 -3.541 -4.394
H -0.498 -2.433 -5.590
H -0.562 -0.404 -4.144
H -1.303 0.414 -1.956
H -3.652 -0.706 -0.667
H -2.132 -1.282 -0.024
+++
Table 1. Summary of coring operations at Site 845. Table 3. Sample and depth constraints of nannofossil events. Table 4. Sample and depth constraints of radiolarian events. Table 5. Sample and depth constraints of diatom events. Table 8. Reversal boundary depths from Site 845. Table 9. Depths of top and bottom of each core in composite depth section. Table 10. Control points for accumulation rates. Table 11. Interstitial water geochemical data for Holes 845A and 845C. Table 12. Percentages of total carbon, inorganic carbon, carbonate, organic
carbon, and nitrogen. Table 14. Average values of sedimentary parameters. Table 16. Index properties data from Site 845. Table 17. Compressional-wave velocity data. Table 18. Vane shear strength data. Table 19. Thermal conductivity data. Table 24. Summary of traveltimes, depths, and ages for reflectors.
Chapter 11:
Table 1. Coring summary for Site 846. Table 3. Sample and depth constraints of nannofossil events. Table 4. Sample and depth constraints of foraminifer events. Table 5. Sample and depth constraints of radiolarian events. Table 6. Sample and depth constraints of diatom events. Table 7. Depths of top and bottom of each core in composite depth section. Table 8. Control points for accumulation rates. Table 9. Interstitial-water geochemical data for Holes 846A and 846C. Table 10. Percentages of total carbon, inorganic carbon, carbonate, organic
carbon, and nitrogen. Table 12. Average value of sedimentary parameters. Table 13. Concentrations of hydrocarbons in headspace volumes. Table 14. Results of ketone analyses, percentages of organic carbon and
carbonate, and age estimates of samples. Table 15. Wet- and dry-bulk density, grain density, porosity, wet and dry
water content, and void ratio data. Table 16. Compressional-wave velocity data. Table 17. Undrained shear strength data. Table 18. Thermal conductivity data. Table 20. Summary of traveltimes, depths, and ages for reflectors.
Chapter 12:
Table 1. Summary of coring operations at Site 847. Table 3. Sample and depth constraints of nannofossil events. Table 4. Sample and depth constraints of foraminifer events. Table 5. Sample and depth constraints of radiolarian events. Table 6. Sample and depth constraints of diatom events. Table 7. Depths of top and bottom of each core in composite depth section. Table 8. Control points for accumulation rates. Table 9. Interstitial-water geochemical data for Holes 847A and 847B. Table 10. Percentages of total carbon, inorganic carbon, carbonate, and
organic carbon. Table 12. Average values of sedimentary parameters. Table 13. Concentrations of total carbon, inorganic carbon, organic carbon,
total nitrogen, and total methane. Table 14. Wet- and dry-bulk density, grain density, porosity, wet and dry
water content, and void ratio data. Table 15. Compressional-wave velocity data. Table 16. Vane shear strength velocity data. Table 17. Thermal conductivity data.
Table 21. Summary of traveltimes, depths, and ages for reflectors.
Chapter 13:
Table 1. Summary of coring operations at Site 848. Table 3. Sample and depth constraints of nannofossil events for Site 848. Table 4. Sample and depth constraints of radiolarian events for Site 848. Table 5. Sample and depth constraints of diatom events for Site 848. Table 7. Reversal boundary depths from Site 848. Table 8. Top and bottom depths of each core in Site 848 composite depth
section. Table 9. Control points for accumulation rates. Table 10. Interstitial-water geochemical data for Holes 848A and 848B. Table 12. Bulk-sediment major oxide composition from X-ray fluorescence
spectroscopy and loss on ignition in sediments from Hole 848C. Table 13. Comparison of X-ray fluorescence normative CaCO3 with
coulometric CaCO3 measurements. Table 14. Elemental composition in bulk sediments and on a carbonate-free
basis. Table 15. Mass accumulation rates for selected elements and for opal. Table 16. Average values of sedimentary parameters calculated over time
intervals defined by chronostratigraphic levels. Table 17. Mean values of percentages of total carbon, inorganic carbon,
calcium carbonate, and organic carbon for each sample analyzed at Site 848. Table 20. Index properties data from Site 848. Table 21. Compressional-wave velocity data from Site 848. Table 22. Vane shear strength data from Site 848. Table 23. Thermal conductivity data from Site 848.
Chapter 14:
Table 1. Summary of coring operations. Table 3. Sample and depth constraints of nannofossil events for Site 849. Table 4. Sample and depth constraints of foraminifer events for Site 849. Table 5. Sample and depth constraints of radiolarian events for Site 849. Table 6. Sample and depth constraints of diatom events for Site 849. Table 7. Depths of top and bottom of each core in Site 849 composite depth
section. Table 8. Control points for sedimentation rates. Table 9. Interstitial-water geochemical data for Holes 849A and 849B. Table 10. Mean values of percentages of total carbon, inorganic carbon,
calcium carbonate, and organic carbon for each sample analyzed at Site 849. Table 12. Average values of sedimentary parameters calculated over time
intervals defined by chronostratigraphic levels. Table 13. Concentrations of methane in samples from Hole 849A. Table 14. Index properties data for Site 849. Table 15. Compressional-wave velocity data for Site 849. Table 16. Thermal conductivity data for Site 849. Table 17. Vane shear strength data for Site 849. Table 21. Summary of traveltimes, depths, and ages for Site 849 reflectors.
Chapter 15:
Table 1. Summary of coring operations at Site 850. Table 3. Sample and depth constraints of nannofossil events for Site 850. Table 4. Sample and depth constraints of foraminifer events for Site 850. Table 5. Sample and depth constraints of radiolarian events for Site 850. Table 6. Sample and depth constraints of diatom events for Site 850. Table 8. Reversal boundary determinations. Table 9. Depths of top and bottom of each core in Site 850 composite depth
section. Table 10. Control points for sedimentation rates. Table 11. Interstitial-water geochemical data for Holes 850A and 850B. Table 12. Concentrations of SiO2, A12O3, Fe2O3,
MnO, CaO, Na2O, K2O, and P2O5 in
ignited sediments from Site 850. Table 13. Concentrations of SiO2, A12O3, Fe2O3,
MnO, CaO, Na2O, K2O, and P2O5 in
ignited sediments from Site 850 recalculated assuming all loss on ignition
is CO2 driven off CaCO3. Table 14. Accumulation rates of SiO2, Al2O3,
Fe2O3, MnO, P2O5, and biogenic
silica (opal). Table 15. Average values of sedimentary parameters calculated over time
intervals defined by chronostratigraphic levels. Table 16. Mean values of percentages of inorganic carbon, calcium carbonate,
and organic carbon for each sample analyzed at Site 850. Table 17. Duplicate analyses of percentages of calcium carbonate in samples
from Site 850. Table 18. Concentrations of methane in samples from Hole 850B. Table 19. Index properties data for Site 850. Table 20. Compressional-wave velocity data for Site 850. Table 21. Vane shear strength data for Site 850. Table 22. Thermal conductivity data for Site 850. Table 24. Summary of traveltimes, depths, and ages for Site 850 reflectors.
Chapter 16:
Table 1. Summary of coring operations at Site 851. Table 3. Sample and depth constraints of nannofossil events for Hole 851B. Table 4. Sample and depth constraints of foraminifer events for Hole 851B. Table 5. Sample and depth constraints of radiolarian events for Site 851. Table 6. Sample and depth constraints of diatom events for Site 851. Table 8. Reversal boundary depths from Site 851. Table 9. Depths of top and bottom of each core in Site 851 composite depth
section. Table 10. Control points for sedimentation rates. Table 11. Interstitial-water geochemical data for Holes 851A and 851B. Table 12. Mean values of percentages of inorganic carbon, calcium carbonate,
and organic carbon for each sample analyzed at Site 851. Table 14. Average values of sedimentary parameters calculated over time
intervals defined by chronostratigraphic levels. Table 15. Concentrations of methane in samples from Hole 851B. Table 16. Index properties data for Site 851. Table 17. Compressional-wave velocity data for Site 851. Table 18. Vane shear strength data for Site 851. Table 19. Thermal conductivity data for Site 851. Table 22. Summary of traveltimes, depths, and ages for Site 851 reflectors.
Chapter 17:
Table 1. Summary of coring operations at Site 852. Table 4. Sample interval, ODP depth, and composite depth constraints of
nannofossil events for Holes 852B, 852C, and 852D. Table 5. Sample interval, ODP depth, and composite depth constraints of
foraminifer events for Hole 852B. Table 6. Sample interval, ODP depth, and composite depth constraints of
radiolarian events for Holes 852B, 852C, and 852D. Table 7. Sample interval, ODP depth, and composite depth constraints of
diatom events for Holes 852B, 852C, and 852D. Table 9. Reversal boundary depths from Site 852. Table 10. Depths of top and bottom of each core in Site 852 composite depth
section. Table 11. Control points for sedimentation rates at Site 852. Table 12. Interstitial-water geochemical data for Holes 852A, 852B, and
852C. Table 13. Mean values of percentages of total carbon, inorganic carbon,
calcium carbonate, and organic carbon for each sample analyzed at Site 852. Table 15. Average values of sedimentary parameters calculated over time
intervals defined by chronostratigraphic levels in Table 11. Table 16. Index properties data for Site 852. Table 17. Compressional-wave velocity data for Site 852. Table 18. Vane shear strength data for Site 852. Table 19. Thermal conductivity data for Site 852. Table 21. Summary of traveltimes, depths, and ages for Site 852 reflectors.
Chapter 18:
Table 1. Summary of coring operations at Site 853. Table 2. Sample and depth constraints of nannofossil events for Site 853. Table 3. Sample and depth constraints of foraminifer events for Site 853. Table 4. Sample and depth constraints of radiolarian events for Site 853. Table 6. Reversal boundary depths from Site 853. Table 7. Depths of top and bottom of each core in Site 853 in the composite
depth section. Table 8. Control points for sedimentation rates. Table 9. Interstitial-water geochemical data for Holes 853A and 853B. Table 10. Mean values of percentages of inorganic carbon, carbonate carbon,
and organic carbon for each sample analyzed at Site 853. Table 12. Average values of sedimentary parameters calculated over time
intervals defined by chronostratigraphic levels. Table 13. Index properties data from Site 853. Table 14. Compressional-wave velocity data for Site 853. Table 15. Thermal conductivity data for Site 853. Table 16. Vane shear strength data for Site 853. Table 17. Summary of traveltimes, depths, and ages for Site 853 reflectors.
Chapter 19:
Table 1. Summary of coring operations at Site 854. Table 2. Sample and depth constraints of nannofossil events for Site 854. Table 3. Sample and depth constraints of radiolarian events for Site 854. Table 5. Reversal boundary depths. Table 6. Depths of top and bottom of each core in Site 854 composite depth
section. Table 7. Control points for sedimentation rates. Table 8. Interstitial-water geochemical data for Hole 854B. Table 9. Mean values of percentages of inorganic carbon and carbonate carbon
for each sample analyzed at Site 854. Table 11. Average values of sedimentary parameters calculated over time
intervals defined by chronostratigraphic levels. Table 12. Index properties data for Site 854. Table 13. Vane shear strength data for Site 854. Table 14. Thermal conductivity data for Site 854.